Hello, my name is Rami Efal. I have recently entered the role of executive director of the Zen Peacemakers, Inc., founded by Roshi Bernie Glassman and the container for his teachings, the ZP Bearing Witness retreats and the Zen Peacemaker Order — an international community of spiritual practitioners and social activists based on the ZP’s Three Tenets: Not-knowing, Bearing witness and Taking Action.
This was intended to be a letter of introduction to me and the responsibilities of my role for those who are engaged with ZP and whom I haven’t had the privilege to meet. But as I bore witness to what was alive today I decided to address my own vision in light of the wave of mourning following the killing in Orlando FL USA, surrounding our LGBTQ ZPO members, their communities and anywhere around the globe. Right of the bat, I’d encourage anyone who knows an LGBTQ person — or a Muslim, a Porto-Rican, a Latino or Latina — to reach out and ask “how are you?” Following this tragedy there are nuances of pain that my caucasian, Jewish, male-cis-gendered conditioning cannot even imagine. If you are one yourself, my heart at best glimpses yours — and hurts. Know that the Zen Peacemakers stand in solidarity with the queer, trans, lesbian, gay and bi-sexual community.
This week I was riding a taxi from Düsseldorf Airport. On the German Radio I recognized the words ‘Massacre’ and ‘Orlando.’ The driver said that everyone in Germany are shocked by the recent killing. I was surprised US news even made it across the ocean. I felt moved. When we drove into Essen, one of the most heavily bombarded and reconstructed German cities, we drove by the soccer field where the government-run Syrian refugees camp was. We passed the large white blocks, impenetrable to the eyes, and the driver pointed to tall steel cranes and said that just few days before, three bombs from World War Two were excavated in that construction site. A large perimeter was evacuated, including all unsuspecting refugees from this camp. He dropped me off at my hotel and I joined my sister, her fiancé and their three month old baby for their wedding ceremony.
This is only a sliver of Life, of this flow of mourning and celebration, of moments and narratives intertwined into a single dot, of how bombs from the past, real and implied, affect the unsuspecting living present. Other kind of bombs, buried in the construction site of one man’s mind, exploded last Sunday and killed forty-nine individuals who celebrated authenticity, choice and love.
The call of the Zen Peacemakers, to which I responded when I first walked through the gates of Auschwitz/Birkenau at the Bearing Witness retreat in 2013, was to first recognize that the construction site is not limited to a town, or to one person’s mind. If nothing is separate, it’s one helluva big construction site. How then, do I minister this world’s one wound, from which we all bleed in so many diverse ways?
This past year I followed that question, and followed Bernie Glassman, from Palestine to the Bahamas, from Bosnia to the Black Hills. Bernie’s MO and the Zen Peacemakers legacy is one of zesty action, brimming with creativity and curiosity, gravitas and playfulness, openness and attention. I have learned from Bernie to cook my life with the ingredients available. I also learned to be an ingredient myself, to acknowledge the larger system in which I exist, and the gifts of others with whom I share this soup. When I observe what members of our Zen Peacemaker Order are immersed in I feel great inspiration. Imagine what we can do, together, harnessing this Great Action, based, simply and humbly, on a caring heart and an open mind.
I have much to learn, and I am grateful for Bernie and ZP’s board of directors’ guidance and mentorship. Bernie’s stroke in January 2016 was a turning point for many of us, to Bernie himself, the Zen Peacemakers, Eve Marko his wife, even Stanley-the-Manly their Dog. I feel grateful to have been there in his support and to many of you who contributed with generosity. The stroke was also an indication of the inevitable changes in our organization from a founder-based to a vision-based organization. ZP is known for its Bearing Witness retreats and Street Plunges, and I look forward exploring additional forms of Buddhist practice and social actions that respond to the needs of now. Bernie is involved and eager to share guidance and opinions and I thank him for the dumbfounding kindness, challenges and shenanigans he has extended to me.
[numbers from a calculation, not part of this article]
/*
**Bonds broken and formed (computed, gas phase, 298.15 K, bond dissociation enthalpies in kcal/mol, from a machine-learned potential, ±0.5 kcal/mol)**

CC(=O)CC1NC(=O)NC1=O + bromine (BrBr) → CC(=O)CBr + O=C1NC(=O)C(Br)N1
Broken: C-C in CC(=O)CC1NC(=O)NC1=O 72.8, Br-Br in bromine (BrBr) 46.0
Formed: C-Br in CC(=O)CBr 62.5, C-Br in O=C1NC(=O)C(Br)N1 53.2
ΔH = 118.8 - 115.7 = 3.1 kcal/mol

COCNS(=O)(=O)CO + hydrogen ([H][H]) → O=S(=O)(CO)NCO + methane (C)
Broken: O-C in COCNS(=O)(=O)CO 85.6, H-H in hydrogen ([H][H]) 104.1
Formed: O-H in O=S(=O)(CO)NCO 109.3, C-H in methane (C) 104.7
ΔH = 189.7 - 214.0 = -24.3 kcal/mol

CSc1cccc(C2CC2)c1 + hydrogen peroxide (OO) → water (O) + CSc1cc(O)cc(C2CC2)c1
Broken: H-C in CSc1cccc(C2CC2)c1 111.3, O-O in hydrogen peroxide (OO) 50.1
Formed: H-O in water (O) 118.6, C-O in CSc1cc(O)cc(C2CC2)c1 111.3
ΔH = 161.4 - 229.9 = -68.5 kcal/mol

O=C(CCO)OCCO + water (O) → hydrogen peroxide (OO) + CCC(=O)OCCO
Broken: O-C in O=C(CCO)OCCO 97.4, O-H in water (O) 118.6
Formed: O-O in hydrogen peroxide (OO) 50.1, C-H in CCC(=O)OCCO 103.1
ΔH = 216.0 - 153.2 = 62.8 kcal/mol


## Computed vibrations (gas phase, harmonic)

### COCC(=O)N(C)CC(=O)OC, C7H13NO4

Frequencies (harmonic, cm-1): 38, 49, 86, 95, 116, 130, 143, 158, 162, 182, 252, 264, 307, 356, 405, 409, 431, 482, 583, 587, 704, 740, 786, 910, 951, 980, 1013, 1033, 1060, 1133, 1158, 1174, 1185, 1188, 1218, 1224, 1252, 1268, 1313, 1321, 1377, 1407, 1439, 1468, 1478, 1481, 1487, 1497, 1501, 1503, 1507, 1509, 1512, 1534, 1729, 1810, 3016, 3038, 3045, 3056, 3067, 3088, 3102, 3104, 3147, 3149, 3150, 3176, 3183
Zero-point energy: 547 kJ/mol
Entropy at 298.15 K (vibrations below 60 cm^-1 counted as 60): 489.2 J/(mol K)
Rotational constants (GHz): 1.380, 0.712, 0.561

### NNc1nsc(C=O)c1/N=N\c1nc(CCCC2SCCS2)n[nH]1, C12H16N8OS3

Frequencies (harmonic, cm-1): 14, 16, 25, 28, 46, 51, 61, 86, 96, 121, 127, 143, 147, 166, 176, 198, 226, 235, 250, 259, 286, 296, 317, 328, 365, 376, 391, 445, 466, 483, 493, 515, 551, 568, 584, 621, 647, 674, 682, 694, 701, 708, 714, 736, 755, 771, 775, 820, 852, 870, 882, 897, 957, 973, 991, 996, 1001, 1004, 1029, 1038, 1067, 1080, 1098, 1120, 1129, 1145, 1170, 1175, 1183, 1200, 1235, 1263, 1272, 1282, 1298, 1314, 1326, 1348, 1351, 1356, 1362, 1367, 1389, 1399, 1467, 1468, 1474, 1477, 1484, 1487, 1501, 1517, 1520, 1541, 1556, 1576, 1700, 1736, 2990, 3014, 3038, 3057, 3058, 3060, 3064, 3091, 3097, 3113, 3115, 3128, 3456, 3549, 3565, 3655
Zero-point energy: 791 kJ/mol
Entropy at 298.15 K (vibrations below 60 cm^-1 counted as 60): 685.4 J/(mol K)
Rotational constants (GHz): 0.359, 0.098, 0.088

### CCc1ccc2cc(CC)oc2c1, C12H14O

Frequencies (harmonic, cm-1): 32, 59, 72, 119, 174, 216, 223, 245, 274, 330, 352, 417, 434, 478, 484, 575, 655, 657, 695, 756, 763, 790, 793, 806, 835, 843, 879, 932, 956, 962, 990, 1000, 1079, 1080, 1091, 1097, 1143, 1156, 1170, 1222, 1270, 1276, 1298, 1311, 1346, 1360, 1367, 1385, 1411, 1415, 1469, 1484, 1495, 1503, 1505, 1513, 1515, 1530, 1626, 1653, 1671, 3036, 3041, 3045, 3048, 3082, 3098, 3116, 3118, 3126, 3134, 3170, 3192, 3196, 3256
Zero-point energy: 603 kJ/mol
Entropy at 298.15 K (vibrations below 60 cm^-1 counted as 60): 454.0 J/(mol K)
Rotational constants (GHz): 2.201, 0.406, 0.362

### CSC[C@@H](O)[C@H](O)N(C)C, C6H15NO2S
*/
Back to the article.
Few weeks ago, while surrounded by tents on a pier in Greece, a Lebanese refugee told me in simple confidence “All I want is connection.” I felt surprised because I have heard the same exact words from Joe of Pine Ridge; I heard them from Pawel of Warsaw; I heard them from Osama of Bethlehem and Boris of Sarajevo; I also heard it from my own heart and from my living sensual body; I heard it from the steel cranes and the turning dusk, from my newborn nephew’s glaring eyes, from the forty-nine individuals who danced to Love! and I also heard it, suffused by gunshots, from the man who killed them. I invite you, let’s invoke together this connection, excavate this shared construction site that is our joint life, bear witness to the nuances that build our experience and be curious of that of others, in an ever-extending perimeter, evacuating none. Lets raise the simple caring heart and mind of the mensch — and plunge.
In remembrance and gratitude,
Rami Efal
Executive Director, Zen Peacemakers, Inc.
PS. A practice of members of the Zen Peacemaker Order is to observe a minute of silence for peace each day at noon. For the next 50 days, I will hold those who died and the one who killed, in heart.
“All I want is connection.” Yes. Thank you.
When I was studying to practice as a physician, one of my teachers offered that our work is to be present and fully attentive, receptive to that which arises, compassionate and kind – and if a patient walks out of our office feeling even the tiniest bit more connected to their essence, to the whole that we all share, health has emerged.
Thank you for your words and connection.
In gratitude. I woke from a troubled night and found this beautiful message from you. I am sharing this gift of healing with many fellow beings who are in recovery, those who carry the implanted bomb in the construction of their mind, those who are marginalised and struggle daily to connect, those who are only brought together in the sacred silence of a healing community, where their souls are embraced. Thankyou for your words and the comments we are truly in transition
Thank you, Rami. I look forward to more of your words from ZPO leadership. And thank you for remembering the brothers and sisters from our beautiful island of Puert Rico who are in transition.
Dear Rami,
may we cook a nourishing soup together for the hungry ghosts in ourselves and in the entire universe.
May we invite all to sit together at the same table to share this meal. May we make place for the shy ones and the ones in deep grief.
Thank you for inviting us all to offer our ingredients to make it a good meal.
Dear Rami,
I join with all those who will read your words and feel inspired, consoled, grateful, lightened (if not completely en-lightened!), and confident that the leadership of ZPO is in capable hands guided by a wise and loving heart.
Bows of gratitude, Anita
…….perhaps the leadership is in good hands & heart…………
Thank you for your beautiful reflection
Thank you for this.
That’s very beautiful, I am so happy that you are there. I will be joining you in the one minute of silence – breathing together, may the whole world find freedom and connection 😉 x
Nice to meet you. I was an early member who got lost in my own shuffle. Retired, moved, etc. Disconnected.
Welcome Rami. Your words will be calming to many, including all those in terrible suffering in the Puerto Rican community of Orlando.
Thank you Rami. May we all live in connection with ourselves, other beings, and our earthly cosmos. May we all grow in willingness and capacity to witness one another in our joy and in our suffering. Thank you for your clarity of vision and for continuing this work of global witnessing. Thank you for being here, where you are ????????
Lovely written, Rami! Deep, honest, inclusive, starting from where you have been, while writing. Very moved hearing about the cranes…
May your path in your new role May be a happy one, and where it won’t be happy, at first sight, may you always be able to CONNECT to the bigger picture, the Vision, the HEART of all this, of life.
I feel privileged to read you, to know you.
WIth palms together
Monika Jion